~~~
Conformers, computed (gas phase, atoms numbered as in the SMILES, hydrogens last, ±0.1 kcal/mol):

**CC/C(C)=C\c1ccc(C)cc1**

conformer,shape,relative energy (kcal/mol)
1,C1-C2-C3-C4 -73°; C3-C5-C6-C7 141°,0.00
2,C1-C2-C3-C4 -52°; C3-C5-C6-C7 -135°,0.73
3,C1-C2-C3-C4 50°; C3-C5-C6-C7 -47°,0.74

**CS(=O)(=O)c1cc(CO)cc(O[C@H]2Cc3[nH]c(C(F)F)cc3N2)c1**

conformer,shape,relative energy (kcal/mol)
1,C1-S2-C5-C6 -89°; C6-C7-C8-O9 -151°; C7-C8-O9-H31 65°; C10-C11-O12-C13 177°; C11-O12-C13-C14 173°,0.00
2,C1-S2-C5-C6 -92°; C6-C7-C8-O9 178°; C7-C8-O9-H31 178°; C10-C11-O12-C13 -4°; C11-O12-C13-C14 174°,0.44
3,C1-S2-C5-C6 -88°; C6-C7-C8-O9 -163°; C7-C8-O9-H31 -177°; C10-C11-O12-C13 -1°; C11-O12-C13-C14 173°,0.46
4,C1-S2-C5-C6 85°; C6-C7-C8-O9 -42°; C7-C8-O9-H31 -62°; C10-C11-O12-C13 -1°; C11-O12-C13-C14 172°,0.95
5,C1-S2-C5-C6 -83°; C6-C7-C8-O9 -19°; C7-C8-O9-H31 -63°; C10-C11-O12-C13 110°; C11-O12-C13-C14 -48°,1.03

**CO[C@H]1OCN[C@H]2[C@@H]1SCN2/C(=N/O)S(N)(=O)=O**

conformer,shape,relative energy (kcal/mol)
1,C1-O2-C3-O4 64°; C10-N11-C12-N13 -137°; C12-N13-O14-H30 -176°; N11-C12-S15-N16 124°; C12-S15-N16-H31 56°; O2 on C3 axial; N11 on C7 equatorial; S9 on C8 axial; hydrogen bond N16-H···O14 2.11 Å,0.00
2,C1-O2-C3-O4 62°; C10-N11-C12-N13 130°; C12-N13-O14-H30 175°; N11-C12-S15-N16 -123°; C12-S15-N16-H31 76°; O2 on C3 axial; N11 on C7 equatorial; S9 on C8 axial; hydrogen bond N16-H···O14 2.11 Å,0.84
3,C1-O2-C3-O4 62°; C10-N11-C12-N13 -131°; C12-N13-O14-H30 -178°; N11-C12-S15-N16 122°; C12-S15-N16-H31 -135°; O2 on C3 axial; N11 on C7 equatorial; S9 on C8 axial,1.34
4,C1-O2-C3-O4 62°; C10-N11-C12-N13 17°; C12-N13-O14-H30 -10°; N11-C12-S15-N16 75°; C12-S15-N16-H31 -109°; O2 on C3 axial; N11 on C7 equatorial; S9 on C8 axial; hydrogen bond O14-H···O17 1.76 Å,1.43
5,C1-O2-C3-O4 63°; C10-N11-C12-N13 7°; C12-N13-O14-H30 174°; N11-C12-S15-N16 -142°; C12-S15-N16-H31 78°; O2 on C3 axial; N11 on C7 equatorial; S9 on C8 axial; hydrogen bond N16-H···O14 2.10 Å,2.73

-----

## Computed bond strengths (isolated molecules, 298.15 K, ±0.5 kcal/mol)

### N#Cc1cnccc1F

bond	radicals formed	bond dissociation enthalpy (kcal/mol)
C-H	N#Cc1cn[c]cc1F + hydrogen atom, [H]	108.5
C-H	N#Cc1[c]nccc1F + hydrogen atom, [H]	109.1
C-H	N#Cc1cnc[c]c1F + hydrogen atom, [H]	116.4
C-F	N#Cc1[c]ccnc1 + fluorine atom, [F]	125.8
C-C	[C]#N + Fc1[c]cncc1	132.9

### CC(C)(C)c1ncon1

bond	radicals formed	bond dissociation enthalpy (kcal/mol)
C-C	methyl radical, [CH3] + C[C](C)c1ncon1	76.4
C-H	[CH2]C(C)(C)c1ncon1 + hydrogen atom, [H]	101.4
C-C	tert-butyl radical, C[C](C)C + [c]1ncon1	108.9
C-H	CC(C)(C)c1n[c]on1 + hydrogen atom, [H]	116.7

-----

Letter cut from silver chloride, Ag16Cl16, computed

Root-mean-square spreads of the atoms along three axes (Å): as cut 4.8 × 3.9 × 1.1, relaxed 3.2 × 2.2 × 1.9

Energy released: 15.6 eV, ±2%

As cut (Å):
Ag -5.38 0.01 -0.01
Cl -5.38 0.01 2.72
Ag -5.40 -0.02 5.39
Cl -5.40 0.02 8.11
Ag -5.42 0.02 10.81
Ag -2.70 -2.70 5.38
Cl -2.74 -0.00 0.04
Ag -2.69 -0.01 2.70
Cl -2.69 -0.00 5.38
Ag -2.74 -0.02 8.08
Cl -2.69 0.02 10.78
Ag -2.66 0.01 13.49
Cl -0.01 -2.72 5.39
Ag -0.03 0.02 5.39
Ag 2.68 -2.67 5.40
Cl 2.65 0.05 5.43
Cl 5.42 -2.70 0.02
Ag 5.41 -2.71 2.71
Cl 5.39 -2.69 5.38
Ag 5.40 -2.72 8.09
Cl 5.39 -2.74 10.79
Ag 5.44 -0.01 0.03
Cl 5.41 -0.01 2.68
Ag 5.42 -0.02 5.40
Cl 5.39 -0.00 8.14
Ag 5.44 0.00 10.78
Cl 5.39 -0.02 13.52
Cl 8.13 -0.00 0.00
Ag 8.11 -0.01 2.70
Cl 8.08 0.02 5.43
Ag 8.10 -0.00 8.13
Cl 8.08 0.01 10.79

Relaxed (Å):
~~~

Keep only the lines further up with "relative".

conformer,shape,relative energy (kcal/mol)
conformer,shape,relative energy (kcal/mol)
conformer,shape,relative energy (kcal/mol)

I hope you have been enjoying all that the summer season has to offer. Whether you have travelled or stayed local, for the first time in 4 years, typical summer activities have fully resumed, and life feels a great deal more as it was prior to the pandemic.
While we have certainly moved past the height of the pandemic, as students head back to school and autumn approaches, it is important to remember that COVID is still circulating in the community. However small the number of cases might be at the moment, that can change quickly as variants develop or we let our guard down. Now is a great time to make sure you are up to date on vaccines. And, of course, keep up those other healthy habits, such as frequent hand washing, staying home when you are sick, testing before you gather, and masking up in crowded indoor spaces or when you are around vulnerable individuals.
The Board of Supervisors is now on summer recess, and we will resume regular meetings on September 19. However, my staff remains very busy attending events in the community and helping constituents with their county needs. Please do not hesitate to reach out to my office if you need any assistance.
I am looking forward to a very busy and engaging fall season, and I hope to see many of you out and about in the district in the coming weeks. Until then, enjoy this final month of summer – and don’t forget the sunscreen!
-Keith Carson
Budget Brief
In June, the Board of Supervisors approved a $4.1 billion Alameda County Final Budget for FY 2023-24 that is balanced and closes a $54 million through a combination of spending reductions, revenue increases and the use of prior year savings.
The Final Budget reflects the priorities outlined in our county’s long-term Strategic Vision, known as Vision 2026, by supporting efforts to address countywide challenges such as homelessness, affordable housing, aging in place, public safety, and the need to maintain and improve aging infrastructure.
You can read the full 2023-2024 Final Budget on our Open Budget website: budget.acgov.org
Town Hall Series on Homelessness
,With more than 8,000 people experiencing homelessness in Alameda County each night, the commitment to addressing homelessness has been a top priority for our office.
Earlier this year, Supervisor Carson hosted a virtual town hall series on this important topic, highlighting the good and impactful work being done as well as shining a light on short and long-term solutions still needed to successfully house and support our impacted residents.
If you missed the town halls or would like to rewatch, visit: district5.acgov.org/homelessness-town-halls. There, you will also be able to access all of the presentation materials.
We still have much work to do, but these were critical dialogues to have so that residents could better understand our successes and ongoing challenges.
Elections Commission
In June, the Board of Supervisors approved an ordinance to establish the new Alameda County Elections Commission to oversee all federal, state, district, and municipal elections conducted by the Alameda County Registrar of Voters.
Supervisor Carson introduced this ordinance as part of a set of recommendations he made in the aftermath of the November 2022 General Election, when errors in the vote tabulation for several candidates were discovered after certification by the Registrar. Establishing the Commission will ensure that the County's electoral process will be more transparent and that issues impacting voting access and vote tabulation will be addressed and corrected in a timely manner.
The Commission will consist of 13 voting members – 5 will be selected by the Board of Supervisors; 3 will be selected by outside organizations (the Alameda County League of Women Voters, a member from a disability rights organization, and a member from a voting rights organization); 4 at-large members representing impacted communities and 1 individual with elections technology expertise will be nominated by the Commission.
The Commission is expected to begin its work sometime in late summer/early fall. Regular meeting days and times have not yet been set.
C4ES' First Cohort Completes Program
The Capacity for Equity and Success (C4ES) is a pilot project created by Supervisor Carson and Alameda County Healthcare Services Agency, in partnership with Exceptional Community Connections, LLC. It is designed to work with small and emerging nonprofits and community-based organizations (CBOs) in West Oakland to provide the opportunity to capacity build, grow, and expand their work in the community.
Earlier this year, the participants of the first C4ES cohort were recognized by the Board of Supervisors for completing their program. Participants included: Olivet Institutional Baptist Church, Hoover Foster RAC, Marcus Peters Foundation, Each One Teach One, Chinue X Project, Mama Jean's Create Hub, BlackFemaleProject, SPAAT, Jion Academy, JTF Feed My Sheep, Good Brotha Network, Khadafy Hassan Washington Foundation, What is Your Niche, and Change To Come.
We congratulate all of the participants and hope that they are now empowered with the information and support needed to succeed and thrive! And, best of luck to the participants in the second cohort, which begins its program this month.
To learn more about C4ES, visit c4es.info.
Upcoming Events
Team Carson will be out and about at these upcoming beloved annual community events - be sure to stop by our booth to say hello, receive important County information, and grab some swag!
Solano Avenue Stroll Sunday, September 10 | 10 AM - 5 PM
Oakland Pride + Pridefest Sunday, September 10 | 11 AM - 6 PM
Oaktoberfest Saturday September 30 | 11 AM - 7 PM Sunday, October 1 | 10 AM - 5 PM
Staff Spotlight: Farewell Jordan!
Our office has been so fortunate to have Jordan Mitchell join us over the past year as our Local Policy Fellow. Jordan was an invaluable part of the team, contributing greatly to our work serving the community. Sadly, Jordan's fellowship has ended and we had to say goodbye, as he will be starting law school this month.
Throughout the last year, I've cherished numerous unforgettable moments while serving alongside the constituents of District 5 and my colleagues at Supervisor Carson's office. As my tenure with the Board of Supervisors concludes, I'm eagerly excited to embark on my new academic adventure!
We will miss Jordan and wish him all the best! |